HR Legal Insider

Unrelated to the piece above, simulation data:
~~~
Relaxed crystal structure (computed, from a machine-learned potential, ±0.05 eV per atom)

### Dy2Fe15Si2C
Space group C2/m (No. 12), 40 atoms in the conventional cell
Cell: a = 9.690 Å, b = 8.419 Å, c = 6.433 Å, β = 99.62 °
Dy ×4 at 0.3448 0.0000 0.6542; neighbours 1 C at 2.47 Å, 18 Fe at 2.92–3.32 Å, 1 Si at 3.06 Å, 1 Dy at 3.87 Å
Fe ×4 at 0.6554 0.0000 0.8499; neighbours 1 C at 1.92 Å, 8 Fe at 2.43–2.69 Å, 1 Si at 2.61 Å, 3 Dy at 3.06–3.24 Å
Fe ×8 at 0.4083 0.2548 0.3407; neighbours 8 Fe at 2.41–2.57 Å, 1 Si at 2.58 Å, 3 Dy at 3.08–3.21 Å
Fe ×2 at 0.0000 0.0000 0.5000; neighbours 8 Fe at 2.41–2.46 Å, 2 Si at 2.61 Å, 2 Dy at 3.32 Å
Fe ×4 at 0.2500 0.7500 0.0000; neighbours 8 Fe at 2.43–2.46 Å, 2 Si at 2.57 Å, 2 Dy at 3.30 Å
Fe ×4 at 0.5000 0.2229 0.0000; neighbours 1 C at 1.88 Å, 8 Fe at 2.43–2.69 Å, 2 Si at 2.65 Å, 2 Dy at 3.10 Å
Fe ×8 at 0.1561 0.1513 0.3090; neighbours 9 Fe at 2.46–3.26 Å, 2 Si at 2.88–2.93 Å, 2 Dy at 2.92–2.95 Å
Si ×4 at 0.1017 0.0000 0.9016; neighbours 1 Si at 2.51 Å, 12 Fe at 2.57–2.93 Å, 1 Dy at 3.06 Å
C ×2 at 0.5000 0.0000 0.0000; neighbours 4 Fe at 1.88–1.92 Å, 2 Dy at 2.47 Å
Volume 258.7 Å³ per formula unit, formation energy -1.27 eV per formula unit

Relaxed crystal structures

### DyH9C5N2O8
Space group C2 (No. 5), 50 atoms in the conventional cell
Cell: a = 11.292 Å, b = 7.022 Å, c = 6.501 Å, β = 108.85 °
Dy ×2 at 0.5000 0.5025 0.5000; neighbours 8 O at 2.31–2.41 Å
H ×4 at 0.2798 0.0765 0.9013; neighbours 1 N at 1.02 Å
H ×4 at 0.3749 0.8808 0.0261; neighbours 1 N at 1.01 Å
H ×4 at 0.6915 0.8693 0.3908; neighbours 1 C at 1.10 Å
H ×2 at 0.5000 0.4203 0.0000; neighbours 1 C at 1.09 Å
H ×4 at 0.4860 0.0434 0.3170; neighbours 1 C at 1.09 Å
C ×4 at 0.7413 0.7983 0.5451; neighbours 1 H at 1.10 Å, 2 O at 1.24–1.26 Å
C ×2 at 0.5000 0.5754 0.0000; neighbours 1 H at 1.09 Å, 2 O at 1.26 Å
C ×4 at 0.4096 0.1198 0.1987; neighbours 1 H at 1.09 Å, 1 O at 1.25 Å, 1 N at 1.31 Å
N ×4 at 0.3483 0.0181 0.0285; neighbours 2 H at 1.01 Å, 1 C at 1.31 Å
O ×4 at 0.3549 0.3308 0.6327; neighbours 1 C at 1.24 Å, 1 Dy at 2.41 Å
O ×4 at 0.6776 0.6884 0.6222; neighbours 1 C at 1.26 Å, 1 Dy at 2.31 Å
O ×4 at 0.4972 0.6598 0.1696; neighbours 1 C at 1.26 Å, 1 Dy at 2.41 Å
O ×4 at 0.3855 0.2888 0.2289; neighbours 1 C at 1.25 Å, 1 Dy at 2.36 Å
Volume 243.9 Å³ per formula unit, formation energy -27.27 eV per formula unit

### DyH2C2NSO9
Space group P2_1/c (No. 14), 64 atoms in the conventional cell
Cell: a = 6.441 Å, b = 8.557 Å, c = 15.195 Å, β = 115.02 °
Dy ×4 at 0.6754 0.2626 0.9201; neighbours 8 O at 2.23–2.51 Å
H ×4 at 0.6989 0.0292 0.0674; neighbours 1 O at 0.97 Å
H ×4 at 0.8469 0.9503 0.0224; neighbours 1 O at 0.98 Å
C ×4 at 0.6606 0.9822 0.7632; neighbours 2 O at 1.20 Å
C ×4 at 0.3612 0.9815 0.7645; neighbours 2 O at 1.20 Å
S ×4 at 0.7098 0.6726 0.9622; neighbours 4 O at 1.45–1.49 Å
N ×4 at 0.9260 0.1940 0.6728
O ×4 at 0.7467 0.5040 0.9813; neighbours 1 S at 1.47 Å, 1 Dy at 2.23 Å
O ×4 at 0.9341 0.7533 0.0137; neighbours 1 S at 1.49 Å, 1 Dy at 2.28 Å
O ×4 at 0.6139 0.7074 0.8595; neighbours 1 S at 1.45 Å
O ×4 at 0.5592 0.7321 0.0056; neighbours 1 S at 1.48 Å, 1 Dy at 2.24 Å
O ×4 at 0.7818 0.0677 0.8274; neighbours 1 C at 1.21 Å, 1 Dy at 2.46 Å
O ×4 at 0.3693 0.0655 0.8301; neighbours 1 C at 1.21 Å, 1 Dy at 2.51 Å
O ×4 at 0.2362 0.8969 0.7010; neighbours 1 C at 1.20 Å, 1 Dy at 2.43 Å
O ×4 at 0.6551 0.8974 0.6991; neighbours 1 C at 1.20 Å, 1 Dy at 2.42 Å
O ×4 at 0.7658 0.0467 0.0221; neighbours 2 H at 0.97 Å, 1 Dy at 2.32 Å
~~~
The piece goes on here.

HR Issues for Non-Profits

(a table of results from elsewhere)
+++
# Relaxed crystal structure (calculated, from a machine-learned potential, ±0.7 kcal/mol per atom)

### Na8Fe6P6O24F9
Space group Cm (No. 8), 106 atoms in the conventional cell
Cell: a = 20.857 Å, b = 8.941 Å, c = 6.978 Å, β = 99.20 °
Na ×2 at 0.4149 0.5000 0.1733; neighbours 3 F at 2.30–2.49 Å, 4 O at 2.38–2.43 Å
Na ×2 at 0.0672 0.5000 0.8711; neighbours 3 F at 2.33–2.64 Å, 4 O at 2.51–2.55 Å
Na ×2 at 0.4326 0.0000 0.1348; neighbours 3 F at 2.30–2.60 Å, 4 O at 2.49–2.58 Å
Na ×2 at 0.0872 0.0000 0.8319; neighbours 3 F at 2.32–2.55 Å, 4 O at 2.36–2.45 Å
Na ×4 at 0.1785 0.2126 0.6422; neighbours 4 O at 2.34–2.74 Å, 3 F at 2.40–2.60 Å
Na ×4 at 0.3221 0.7123 0.3540; neighbours 4 O at 2.31–2.72 Å, 3 F at 2.39–2.60 Å
Fe ×2 at 0.3947 0.0000 0.5829; neighbours 2 F at 1.88–2.00 Å, 4 O at 1.96–1.99 Å
Fe ×2 at 0.0631 0.0000 0.2507; neighbours 2 F at 1.95–2.00 Å, 4 O at 1.95 Å
Fe ×2 at 0.2287 0.5000 0.9152; neighbours 2 F at 1.94–2.00 Å, 4 O at 1.96 Å
Fe ×2 at 0.4376 0.5000 0.7487; neighbours 4 O at 1.86 Å, 2 F at 1.95–2.02 Å
Fe ×2 at 0.1050 0.5000 0.4219; neighbours 2 F at 1.87–1.96 Å, 4 O at 1.97–2.06 Å
Fe ×2 at 0.2720 0.0000 0.0877; neighbours 2 F at 1.92–1.96 Å, 4 O at 1.95–2.06 Å
P ×4 at 0.3335 0.2515 0.8297; neighbours 4 O at 1.52–1.56 Å
P ×4 at 0.4983 0.7478 0.4991; neighbours 4 O at 1.51–1.57 Å
P ×4 at 0.1666 0.7498 0.1651; neighbours 4 O at 1.52–1.53 Å
O ×4 at 0.3936 0.3572 0.8739; neighbours 1 P at 1.56 Å, 1 Fe at 1.87 Å, 1 Na at 2.43 Å
O ×4 at 0.0593 0.3407 0.5646; neighbours 1 P at 1.53 Å, 1 Fe at 2.06 Å, 2 Na at 2.55–2.71 Å
O ×4 at 0.2303 0.8384 0.2105; neighbours 1 P at 1.53 Å, 1 Fe at 1.95 Å, 1 Na at 2.31 Å
O ×4 at 0.3359 0.1562 0.0121; neighbours 1 P at 1.53 Å, 1 Fe at 2.06 Å, 2 Na at 2.49–2.72 Å
O ×4 at 0.4931 0.6463 0.6801; neighbours 1 P at 1.57 Å, 1 Fe at 1.86 Å, 1 Na at 2.45 Å
O ×4 at 0.1616 0.6583 0.3475; neighbours 1 P at 1.53 Å, 1 Fe at 1.97 Å, 1 Na at 2.34 Å
O ×4 at 0.4376 0.1568 0.4468; neighbours 1 P at 1.52 Å, 1 Fe at 1.99 Å, 2 Na at 2.58–2.66 Å
O ×4 at 0.1084 0.1471 0.1152; neighbours 1 P at 1.52 Å, 1 Fe at 1.95 Å, 1 Na at 2.36 Å
O ×4 at 0.2712 0.6581 0.7863; neighbours 1 P at 1.52 Å, 1 Fe at 1.96 Å, 1 Na at 2.34 Å
O ×4 at 0.0028 0.8495 0.3243; neighbours 1 P at 1.51 Å, 1 Fe at 1.96 Å, 1 Na at 2.38 Å
O ×4 at 0.1676 0.3493 0.9868; neighbours 1 P at 1.53 Å, 1 Fe at 1.97 Å, 2 Na at 2.51–2.74 Å
O ×4 at 0.3373 0.8412 0.6495; neighbours 1 P at 1.52 Å, 1 Fe at 1.96 Å, 1 Na at 2.34 Å
F ×2 at 0.3355 0.0000 0.3273; neighbours 2 Fe at 1.96–2.00 Å, 3 Na at 2.60 Å
F ×2 at 0.0002 0.0000 0.0022; neighbours 2 Fe at 2.00–2.02 Å, 2 Na at 2.30–2.32 Å
F ×2 at 0.1644 0.5000 0.6698; neighbours 2 Fe at 1.96–2.00 Å, 3 Na at 2.60–2.64 Å
F ×2 at 0.4539 0.0000 0.8159; neighbours 1 Fe at 1.88 Å, 2 Na at 2.33 Å
F ×2 at 0.1175 0.0000 0.5052; neighbours 1 Fe at 1.95 Å, 3 Na at 2.40–2.46 Å
F ×2 at 0.2945 0.5000 0.1447; neighbours 1 Fe at 1.94 Å, 3 Na at 2.41–2.49 Å
F ×2 at 0.3816 0.5000 0.4959; neighbours 1 Fe at 1.95 Å, 3 Na at 2.39–2.46 Å
F ×2 at 0.0441 0.5000 0.1933; neighbours 1 Fe at 1.87 Å, 2 Na at 2.30–2.37 Å
F ×2 at 0.2101 0.0000 0.8519; neighbours 1 Fe at 1.92 Å, 3 Na at 2.43–2.55 Å
Volume 642.2 Å³ per formula unit, formation energy -3001 kcal/mol

* * *

Li4Co2Sn3V3O16
Space group P1 (No. 1), 28 atoms in the conventional cell
Cell: a = 5.981 Å, b = 6.034 Å, c = 9.701 Å, α = 89.53 °, β = 89.23 °, γ = 60.31 °
Li ×1 at 0.6113 0.6896 0.1039; neighbours 4 O at 1.94–2.04 Å
Li ×1 at 0.0559 0.9720 0.0101; neighbours 4 O at 1.77–2.08 Å
+++

Written by Goosmann Law Team | Apr 4, 2019 3:05:44 PM

Many human resource professionals must be aware of how their initiatives and decisions will affect the company’s bottom line. Will this training avoid potential litigation, thus saving us money? Will this new hiring form help us reduce employer turnover and thus save money on training? However, human resource professionals working for non-profits must ask slightly different questions. While many areas of HR overlap for-profit and non-profits, HR professionals working for a non-profit need to be aware of the differences.

How then, should an HR manager of a non-profit operate differently? In addition to some significant legal differences, the goals of every decision made by an HR manager need to be tailored to the organization’s mission. Job descriptions, training materials, and procedure manuals need to do more than simply describe the specifics of the job or policy. How will this new policy further the mission of our organization? How will this new hiring policy attract people committed to our goals? Hiring policies and training materials need to illustrate the organization’s mission and show the employee how he or she fits into that mission, or how the new policy or procedure furthers that mission.

In addition to the different goals, non-profit HR professionals must navigate the difficulties of unpaid staff and high employee turnover.  Whether the person is an unpaid intern or a minimum wage staffer, it often falls to the organization’s HR to train these people and avoid burnout. Keeping these people happy and avoiding turnover helps maximize the limited resources of an organization. The hiring process can help avoid turnover, by ensuring new hires are not simply looking for a job but rather are truly concerned with furthering the mission of the organization. Regarding retention, monetary compensation can obviously be effective in keeping employees around, but smaller gestures can also be effective. Cards, small gifts, or even a heart-felt thank you can work wonders toward making these individuals feel like a valued part of the organization.

While gifts can help make an individual feel valued, gifts to unpaid individuals must be small enough so as to not be considered compensation. Organizations must ensure the individuals it classifies as “unpaid” are actually unpaid. Some organizations pay their interns or volunteers a “stipend,” that the organization considers too insignificant to count the person as an employee. However, the Department of Labor can disagree, and consider these stipends to be employee compensation and thus bringing all the additional regulatory burdens brought about by that classification. Non-monetary gifts (e.g. Thanksgiving turkey) will not normally be considered compensation, while gifts with a monetary value (e.g. gift certificates) can sometimes be considered compensation.

Another payroll issue for nonprofit HR professionals are the varying withholding rules. Non-profits can be exempt from withholding either federal or state unemployment taxes, depending on in which state the organization sits. However, nonprofits must still make normal withholdings for federal income tax, Medicare, and the other withholdings made by other employers. Many non-profits engage the services of a payroll specialist to ensure compliance with varying rules.

HR professionals in non-profits must deal with all the standard HR issues, in addition to some concerns unique to the non-profit realm. Please contact a Goosmann attorney today in Sioux City, Sioux Falls, or Omaha today with any questions regarding HR issues in non-profits!